Selecting panellists for group actions using Panel Manager

Some functions in Panel Manager are group actions and can be found under the Group Action menu on the toolbar.

Group actions are performed on a group of panellists that have been returned by the filter.  The group may contain all the panellists returned by the filter (which it does by default), or if you only want to perform the action on a subset of the filter results returned, you can refine the group as necessary by removing or adding panellists.

After executing a filter, the bottom bar of the screen displays some group counts.  For example, it may show the following:

In Group

The number of panellists returned by the filter currently in the group.

To make it easier to see which panellists are in the group, the In Group count displays in blue, and all the panellists that are currently in the group are also displayed in blue.

When a filter is executed all panellists returned are automatically in the group and therefore will all be displayed in blue.

NOT In Group

The number of panellists returned by the filter that are not in the group.

To make it easier to see which panellists are not in the group, the NOT In Group count displays in black, and all the panellists that are currently not in the group are also displayed in black.

When a filter is executed all panellists returned are automatically in the group, so the NOT In Group count will always be zero immediately after filter execution.

When using any of the functions within the Group Action menu (sending emails, updating panellist status, deleting, anonymising or exporting results) the action will be performed on all the panellists currently in the group, not just those on the current page.  Panellists may be added or removed from the group using the Add and Remove functions within the Group Action menu.

It is important to note the distinction between the selection method for Properties and Event History, and the selection method for Group Actions. 

The Properties and Event History functions use the checkbox next to the panellist record as selection criteria, and therefore these functions are only available for panellists on the current page of results.  Group Actions are performed on all panellists in the group and therefore are available for one or more panellists from the current filter results which could cover many pages.

Removing panellists from the group

The Group Action dropdown list in the toolbar has two options for removing panellists from the group.

  • Remove Selected

Removes panellists from the group that have the checkbox next to their name ticked.

If the filter returned more than one page of results then you may need to page through the results in order to remove all the panellists required.

  • Remove All

Removes all panellists from the group.

For example, we may execute a filter that returns several pages of results.  After examining the data, we decide to email most, but not all of the panellists, so we need to remove from the group the panellists that are not to receive an email.

On the first page, select two panellists to remove, and click on Remove Selected from the Group Action dropdown on the toolbar.

The three panellists removed from the group appear in black rather than blue, and the In Group and NOT In Group counts are updated to reflect this.

We also want to remove some panellists from pages 2, 3 and 4 of the filter results, so go to the next pages of results, using the arrow keys at the bottom on page, and repeat the procedure.

We have now removed 9 panellists from the group.  Page through the results to check that the correct panellists are in the group before selecting Email from the Group Action menu.

Adding panellists to the group

The Group Action dropdown list in the toolbar has two options for adding panellists to the group.

  • Add Selected

Adds panellists to the group that have the checkbox next to their name ticked.

If the filter returned more than one page of results then panellists need to be added one page at a time using this method.

What follows is calculated results that someone left in the piece.
## Conformers (calculated, gas phase, atoms numbered as in the SMILES, hydrogens last, machine-learned potential, ±0.004 eV)

### [SiH3]CO/C=C\Cl

conformer,shape,ΔE (eV)
1,Si1-C2-O3-C4 -175°; C2-O3-C4-C5 -173°,0.000
2,Si1-C2-O3-C4 81°; C2-O3-C4-C5 -169°,0.037
3,Si1-C2-O3-C4 -76°; C2-O3-C4-C5 -10°,0.109

13
[SiH3]CO/C=C\Cl conformer 1, 0.000 eV
Si 2.30 -0.44 -0.33
C 0.68 0.51 -0.47
O -0.33 -0.22 0.24
C -1.57 0.30 0.13
C -2.61 -0.17 0.82
Cl -2.47 -1.46 1.95
H 3.33 0.34 -1.03
H 2.15 -1.76 -0.97
H 2.66 -0.60 1.09
H 0.39 0.62 -1.52
H 0.78 1.52 -0.05
H -1.71 1.12 -0.56
H -3.60 0.25 0.70

13
[SiH3]CO/C=C\Cl conformer 2, 0.037 eV
Si 0.47 -1.39 -1.39
C -0.21 0.37 -1.22
O -0.84 0.57 0.06
C 0.01 0.82 1.07
C -0.36 0.84 2.35
Cl -1.97 0.48 2.84
H 1.09 -1.52 -2.73
H -0.62 -2.36 -1.24
H 1.49 -1.62 -0.36
H -0.99 0.55 -1.96
H 0.56 1.12 -1.38
H 1.04 1.05 0.81
H 0.33 1.08 3.14

13
[SiH3]CO/C=C\Cl conformer 3, 0.109 eV
Si 0.64 -0.34 -1.67
C 1.01 -0.66 0.16
O -0.16 -1.07 0.88
C -1.10 -0.18 1.22
C -1.18 1.16 1.18
Cl -0.01 2.31 0.64
H -0.52 0.54 -1.84
H 0.36 -1.64 -2.32
H 1.84 0.27 -2.28
H 1.69 -1.50 0.24
H 1.48 0.19 0.64
H -1.97 -0.69 1.62
H -2.09 1.61 1.54

### C=C[C@H](CF)C[C@H]([SiH3])C=C

conformer,shape,ΔE (eV)
1,C1-C2-C3-C4 -122°; C2-C3-C4-F5 -67°; C2-C3-C6-C7 179°; C3-C6-C7-Si8 178°; C6-C7-C9-C10 -132°,0.000
2,C1-C2-C3-C4 -117°; C2-C3-C4-F5 -62°; C2-C3-C6-C7 -60°; C3-C6-C7-Si8 -65°; C6-C7-C9-C10 14°,0.023
3,C1-C2-C3-C4 -118°; C2-C3-C4-F5 64°; C2-C3-C6-C7 -59°; C3-C6-C7-Si8 -63°; C6-C7-C9-C10 -129°,0.049
4,C1-C2-C3-C4 -123°; C2-C3-C4-F5 -177°; C2-C3-C6-C7 50°; C3-C6-C7-Si8 -173°; C6-C7-C9-C10 -140°,0.064
5,C1-C2-C3-C4 116°; C2-C3-C4-F5 164°; C2-C3-C6-C7 -169°; C3-C6-C7-Si8 -175°; C6-C7-C9-C10 -127°,0.065

### C=C[C@H](CF)C[C@@H]([SiH3])C=C

conformer,shape,ΔE (eV)
1,C1-C2-C3-C4 -122°; C2-C3-C4-F5 -63°; C2-C3-C6-C7 -65°; C3-C6-C7-Si8 175°; C6-C7-C9-C10 130°,0.000
2,C1-C2-C3-C4 -122°; C2-C3-C4-F5 62°; C2-C3-C6-C7 -64°; C3-C6-C7-Si8 171°; C6-C7-C9-C10 -21°,0.048
3,C1-C2-C3-C4 -120°; C2-C3-C4-F5 -68°; C2-C3-C6-C7 178°; C3-C6-C7-Si8 59°; C6-C7-C9-C10 -13°,0.077
4,C1-C2-C3-C4 11°; C2-C3-C4-F5 173°; C2-C3-C6-C7 -65°; C3-C6-C7-Si8 174°; C6-C7-C9-C10 -21°,0.083
5,C1-C2-C3-C4 -121°; C2-C3-C4-F5 -67°; C2-C3-C6-C7 -173°; C3-C6-C7-Si8 164°; C6-C7-C9-C10 146°,0.085

### OCCCOCOCc1cccs1

conformer,shape,ΔE (eV)
1,H14-O1-C2-C3 43°; O1-C2-C3-C4 -64°; C2-C3-C4-O5 66°; C3-C4-O5-C6 89°; C4-O5-C6-O7 -172°; hydrogen bond O1-H···O5 2.00 Å,0.000
2,H14-O1-C2-C3 48°; O1-C2-C3-C4 -73°; C2-C3-C4-O5 62°; C3-C4-O5-C6 179°; C4-O5-C6-O7 71°; hydrogen bond O1-H···O5 2.02 Å,0.018
3,H14-O1-C2-C3 66°; O1-C2-C3-C4 62°; C2-C3-C4-O5 -179°; C3-C4-O5-C6 173°; C4-O5-C6-O7 66°,0.037
4,H14-O1-C2-C3 -180°; O1-C2-C3-C4 65°; C2-C3-C4-O5 180°; C3-C4-O5-C6 94°; C4-O5-C6-O7 72°,0.043
5,H14-O1-C2-C3 -48°; O1-C2-C3-C4 74°; C2-C3-C4-O5 -59°; C3-C4-O5-C6 -179°; C4-O5-C6-O7 -67°; hydrogen bond O1-H···O5 2.01 Å,0.067

### CCc1cccc(S(=O)(=O)NCC(C)=O)c1

conformer,shape,ΔE (eV)
1,C1-C2-C3-C4 90°; C6-C7-S8-O9 11°; C7-S8-N11-C12 55°; S8-N11-C12-C13 -101°; N11-C12-C13-C14 167°,0.000
2,C1-C2-C3-C4 -87°; C6-C7-S8-O9 -10°; C7-S8-N11-C12 -54°; S8-N11-C12-C13 101°; N11-C12-C13-C14 -165°,0.000
3,C1-C2-C3-C4 -93°; C6-C7-S8-O9 147°; C7-S8-N11-C12 56°; S8-N11-C12-C13 -102°; N11-C12-C13-C14 168°,0.018
4,C1-C2-C3-C4 -88°; C6-C7-S8-O9 30°; C7-S8-N11-C12 -58°; S8-N11-C12-C13 98°; N11-C12-C13-C14 -166°,0.023
5,C1-C2-C3-C4 -99°; C6-C7-S8-O9 -34°; C7-S8-N11-C12 63°; S8-N11-C12-C13 -150°; N11-C12-C13-C14 -170°,0.041

  • Add All

Adds all panellists returned by the filter to the group.

For example, we may execute a filter that returns several pages of results.  After examining the data we decide to change the status of just a few of the panellists.  The simplest way to do this is to remove all the panellists from the group then add only the panellists that are to be activated.

First remove all the panellists by selecting Remove All from the Group Action dropdown list on the toolbar.

All the panellists appear in black to show they have been removed from the group, and the In Group count has changed to zero.

On the first page, we then choose the panellists to add to the group, and select Add Selected from the Group Action dropdown on the toolbar.

The selected panellists now appear in blue again, and the In Group and NOT In Group counts are updated appropriately.

There may be panellists on the other results pages to be added to the group in order to perform the group action, so navigate to each page and repeat the process to add panellists.  When you have finished, the In Group and NOT In Group counts will show the appropriate numbers.  Page through the filter results to check you have selected the correct panellists before clicking on Activate from the Group Action toolbar.